There was a way you could kill children in fallout, you had to do it in some city when they were sleeping with the sandman perk thing. Youtube it. Although it is a glitch, not intended to be in the game..
I doubt there would be any contreversy at all unless you're talking about some American political extremists. Maybe it'll get a minute from Fox news declaring it unamerican. That being said, the media isn't usually as uninformed as the Mass Effect case. That was just disgraceful.
I think that most things in a video game is fine. As long as the media, society, and gamers realize that it is only a game and MEANT FOR ENTERTAINMENT PURPOSES ONLY! If the media freaks out about it then let them. It won't stop me from playing a game. I'm sure that most people are smart enough to either 1. Not let their child get any ideas from a game. -or- 2. Not buy the game for a child that seems like they will get any ideas. There have been far worse things in games and movies. Just because a game is very popular doesn't mean that it shouldn't be thought of like the rest. I do think that killing children is completly out of the question though. It shouldn't be done.
What ages of people can we kill in video games? 18? 17? 16? Stop me when it become immoral. The intro isn't encouraging people to become terrorists, it's setting the mood for the entire game. People kill other people for nothing more than a clash in ideology. Innocent people die for the whims of others. Bad things happen. If anything, this could be one of the most understanding scenes in video gaming, the "brave SAS soldiers" fighting for freedom and profit aren't the only side of war. Don't forget, for the other 98% of the game you will be on the other side of the looking glass.
Next comes calculated results. The piece continues afterwards.
+++
Computed conformers (gas phase, atoms numbered as in the SMILES, hydrogens last, ±0.1 kcal/mol)

**ON[C@@H]1CSOCC[C@H]1COc1cc(C(F)(F)F)ncn1**

conformer  shape                                                                                                                                 ΔE (kcal/mol)
1          H22-O1-N2-C3 128°; O1-N2-C3-C4 -82°; C8-C9-C10-O11 -70°; C9-C10-O11-C12 -80°; C10-O11-C12-C13 179°                                    0.00
2          H22-O1-N2-C3 125°; O1-N2-C3-C4 -174°; C8-C9-C10-O11 -59°; C9-C10-O11-C12 178°; C10-O11-C12-C13 -179°; hydrogen bond N2-H···O6 2.16 Å  1.05
3          H22-O1-N2-C3 -124°; O1-N2-C3-C4 -59°; C8-C9-C10-O11 -54°; C9-C10-O11-C12 -81°; C10-O11-C12-C13 179°; hydrogen bond N2-H···O6 2.26 Å   1.18
4          H22-O1-N2-C3 -124°; O1-N2-C3-C4 65°; C8-C9-C10-O11 -78°; C9-C10-O11-C12 -79°; C10-O11-C12-C13 175°                                    1.42
5          H22-O1-N2-C3 -124°; O1-N2-C3-C4 70°; C8-C9-C10-O11 69°; C9-C10-O11-C12 -172°; C10-O11-C12-C13 179°                                    1.57

**ON[C@@H]1Cc2nnsc2C1**

conformer  shape                                  ΔE (kcal/mol)
1          H11-O1-N2-C3 -124°; O1-N2-C3-C4 -56°   0.00
2          H11-O1-N2-C3 130°; O1-N2-C3-C4 51°     0.14
3          H11-O1-N2-C3 -129°; O1-N2-C3-C4 -168°  0.20
4          H11-O1-N2-C3 126°; O1-N2-C3-C4 174°    0.34
5          H11-O1-N2-C3 -54°; O1-N2-C3-C4 -67°    4.22

**ON[C@@H]1N[C@@H](Oc2cscn2)CC[C@H]1/N=C/n1cncn1**

conformer  shape                                                                                                                                                        ΔE (kcal/mol)
1          H22-O1-N2-C3 -125°; O1-N2-C3-N4 -59°; N4-C5-O6-C7 -63°; C5-O6-C7-C8 169°; C13-C14-N15-C16 118°; N2 on C3 equatorial; O6 on C5 axial; N15 on C14 equatorial   0.00
2          H22-O1-N2-C3 85°; O1-N2-C3-N4 -62°; N4-C5-O6-C7 -68°; C5-O6-C7-C8 177°; C13-C14-N15-C16 -118°; hydrogen bond O1-H···N11 2.18 Å                               7.24
3          H22-O1-N2-C3 121°; O1-N2-C3-N4 173°; N4-C5-O6-C7 -71°; C5-O6-C7-C8 -174°; C13-C14-N15-C16 -132°                                                              8.40
4          H22-O1-N2-C3 -129°; O1-N2-C3-N4 75°; N4-C5-O6-C7 62°; C5-O6-C7-C8 -17°; C13-C14-N15-C16 -112°; N2 on C3 axial; O6 on C5 equatorial; N15 on C14 axial         9.11
5          H22-O1-N2-C3 88°; O1-N2-C3-N4 -75°; N4-C5-O6-C7 -161°; C5-O6-C7-C8 -174°; C13-C14-N15-C16 -111°; N2 on C3 equatorial; O6 on C5 axial; N15 on C14 equatorial  9.48

**ON[C@@H]1N[C@@H](Oc2cscn2)CC[C@H]1/N=C\n1cncn1**

conformer  shape                                                                                                                                                         ΔE (kcal/mol)
1          H22-O1-N2-C3 -110°; O1-N2-C3-N4 77°; N4-C5-O6-C7 -66°; C5-O6-C7-C8 177°; C13-C14-N15-C16 -92°; N2 on C3 equatorial; O6 on C5 axial; N15 on C14 equatorial     0.00
2          H22-O1-N2-C3 -120°; O1-N2-C3-N4 -68°; N4-C5-O6-C7 -65°; C5-O6-C7-C8 175°; C13-C14-N15-C16 -125°; N2 on C3 equatorial; O6 on C5 axial; N15 on C14 equatorial   1.71
3          H22-O1-N2-C3 -96°; O1-N2-C3-N4 -134°; N4-C5-O6-C7 -163°; C5-O6-C7-C8 -171°; C13-C14-N15-C16 -86°; N2 on C3 equatorial; O6 on C5 axial; N15 on C14 equatorial  6.31
4          H22-O1-N2-C3 -110°; O1-N2-C3-N4 -152°; N4-C5-O6-C7 -60°; C5-O6-C7-C8 164°; C13-C14-N15-C16 66°; N2 on C3 equatorial; O6 on C5 axial; N15 on C14 equatorial    6.87
+++
Sure, kids can virtual kill people, but they can't be virtually killed. Next time you face a 12 year old in Halo 3, THINK BEFORE YOU ACT.
The scene could be done from a different point of view, not neccesarily that of the killers. Perhaps you could be an on looker that has to escape. It is immoral to kill children, and that is that. There is no age in video games so if it looks like a child then you can't shoot it. Yes but they would say black people are being persecuted. And they're Russian you dolt.
Because they are children. How do people not comprehend this? They are young, they are innocent. Even hundreds of years ago, part the rules of war: you do not kill children. You would have to be a horrible monster to even consider intentionally killing children. Yes, you would have to be deranged to kill innocent civilians, but targeting children? I honestly do not know how you cannot understand what is wrong about this.
I totally agree. Children have their whole lives and hopes ahead of them and for a person to take that away would just be wrong. Children are the begining of life.
Then I say is wrong to kill trees and then eat their apples. Because they are apples and trees. How can you not understand it?! They are young, they are innocent, you would have to be deranged and a horrible monster to even consider killing trees and then eating apples. I honestly don't know why you can't understand this. Trees have their whole lives ahead of them, and for anyone to take that away from them would just be wrong. Trees are the beginning of life.
What are you talking about? Your not even funny dude. "I am going to change around a few words with a totally immature topic so that I seem like a total douchebag!"
Dumbass. If you seriously cannot get it through your head why it would be crossing the line to kill children in a video game, then, pardon me, but you are a ****ing idiot.
YOUR STATEMENTS ABOUT ****ING APPLES! I'm sorry but in a video game about the terrors of war and the honor and dignity of soldiers, apples apply nowhere.
Not really, since apples are not sentient beings and therefore incapable of thought, emotion, or any other human sensation.
Fine then, replace the previous statement with one about baby flies. They're sentient and capable of emotion. Also, are you saying apples don't have rights because they're apples? Additionally, what if that child that grows up is the next Adolf Hitler?
It cannot be proven whether flies or any other animal experience any thought or emotion besides survival instinct. Your argument stands invalid. Apples are a fruit. Human rights apply to human beings. So be it, there is no way to tell when he is a child. By that logic, you would kill every child in the world because there is a slight possibility that he or she will be a genocidal maniac. Now where would that put the world? Again, you argument remains invalid.
My point is, what gives a child more right to live then any other person? Are you saying children should have more rights then adults? Sure, the kid may have "his/her whole life ahead of him/her", but the adult also has "his/her whole life ahead of him/her".
Guys, come on. Enough with this. If this is turning into a debate over whether or not apples have rights or some ****... please, please put it into the debate section, we do actually have that. On to the topic: Ive seen many, many games that involve killing innocent civilians. Take into account the numerous Grand Theft Auto's, or other games of the same genre. If you don't want to kill 'em, don't buy the game.